Julie Mitaro, Founder of The Prepared Nest
I founded The Prepared Nest to help parents, grandparents, and caregivers understand how much they can enrich the child’s development by applying Montessori principles at home. A home is not a classroom; it is the child’s first and most important learning environment. Through The Prepared Nest website and social media, I share experiences and activities with young children and show how we incorporate Montessori principles in our lives. The stories and posts are meant to reveal the world through the eyes of the child while the Montessori inspiration helps nurture the child’s fullest potential. We feature activities, toy and book recommendations, room design and set-up.
As background, I am an AMI trained Montessori educator, a former Primary Guide for ages 2.5 to 7 years, a parent of three grown children and grandparent. Montessori captured my heart at age 19 when I was studying early childhood education at the University of Michigan. I really didn’t know much about Montessori, but I was certain I wanted to work with young children. I was hired as an assistant in a Primary classroom led by an accomplished AMI Directress. From that year on, I knew I would never look at children and their development the same way.
I began teaching full-time as an assistant at the Primary and Elementary levels. From there, I made my way to the Toronto Montessori Institute and, by 24, had completed my AMI Primary training under the direction of highly regarded Montessorians, including Renilde Montessori, Maria Montessori’s granddaughter. At the time, I didn’t have the perspective to fully understand these ‘formative’ years in my Montessori career; I had been assisting and training with some of the most respected, talented and knowledgeable AMI Montessorians in the world, and it became a part of me.
<<<
K8MgSi8O24 polymorphs (computed, ±7 meV/atom)

1) P1, 636.1 Å³ per formula unit, energy above the lowest 0 meV/atom
   K: 7 to 9 O at 2.56–3.52 Å
   Mg: 4 O at 1.91–2.00 Å
   Si: 4 O at 1.57–1.71 Å
   O: 1 to 2 Si at 1.57–1.71 Å, 1 to 4 K at 2.56–3.52 Å, 0 to 1 O at 1.48 Å, 0 to 1 Mg at 1.91–2.00 Å
2) P1, 667.0 Å³ per formula unit, energy above the lowest 56 meV/atom
   K: 7 to 9 O at 2.56–3.55 Å
   Mg: 4 O at 1.90–2.02 Å
   Si: 4 O at 1.58–1.68 Å
   O: 1 to 2 Si at 1.58–1.68 Å, 0 to 1 Mg at 1.90–2.02 Å, 1 to 4 K at 2.56–3.55 Å
3) P1, 618.3 Å³ per formula unit, energy above the lowest 49 meV/atom
   K: 7 to 9 O at 2.47–3.49 Å
   Mg: 4 O at 1.95–2.01 Å
   Si: 4 O at 1.57–1.70 Å
   O: 1 to 2 Si at 1.57–1.70 Å, 2 to 4 K at 2.47–3.49 Å, 0 to 1 Mg at 1.95–2.01 Å


KAgCl3 polymorphs (±0.8 kcal/mol)

1) P-1, 126.7 Å³ per formula unit, energy above the lowest 0.0 kcal/mol
   K: 11 Cl at 3.15–3.99 Å
   Ag: 6 Cl at 2.38–2.82 Å
   Ag: 6 Cl at 2.38–2.81 Å
   Cl: 2 Ag at 2.38–2.81 Å, 4 K at 3.16–3.99 Å
   Cl: 2 Ag at 2.38–2.82 Å, 4 K at 3.15–3.96 Å
   Cl: 2 Ag at 2.47 Å, 3 K at 3.31–3.45 Å

2) P4mm, 124.5 Å³ per formula unit, energy above the lowest 1.1 kcal/mol
   K: 12 Cl at 3.52–3.54 Å
   Ag: 6 Cl at 2.50 Å
   Cl: 2 Ag at 2.50 Å, 4 K at 3.52–3.54 Å
   Cl: 2 Ag at 2.50 Å, 4 K at 3.53 Å

3) Pm-3m, 124.5 Å³ per formula unit, energy above the lowest 1.1 kcal/mol
   K: 12 Cl at 3.53 Å
   Ag: 6 Cl at 2.50 Å
   Cl: 2 Ag at 2.50 Å, 4 K at 3.53 Å


KAgTeS3 polymorphs (±0.9 kcal/mol)

1) P2_1/c, 155.1 Å³ per formula unit, relative energy 0.7 kcal/mol; a = 6.145 Å, b = 16.246 Å, c = 8.178 Å, β = 130.6 °
   K (0.245, 0.603, 0.227): 7 S at 3.15–3.51 Å
   Ag (0.716, 0.759, 0.199): 4 S at 2.54–2.66 Å
   Te (0.239, 0.914, 0.220): 3 S at 2.34 Å
   S (0.209, 0.785, 0.076): 1 Te at 2.34 Å, 2 Ag at 2.61–2.66 Å, 2 K at 3.16–3.51 Å
   S (0.630, 0.608, 0.086): 1 Te at 2.35 Å, 1 Ag at 2.55 Å, 2 K at 3.15–3.24 Å
   S (0.155, 0.408, 0.293): 1 Te at 2.36 Å, 1 Ag at 2.54 Å, 3 K at 3.20–3.31 Å
2) P2_1/c, 155.6 Å³ per formula unit, relative energy 0.0 kcal/mol; a = 7.265 Å, b = 10.593 Å, c = 8.428 Å, β = 106.4 °
   K (0.481, 0.249, 0.118): 8 S at 3.18–3.61 Å
   Ag (0.916, 0.253, 0.481): 4 S at 2.55–2.64 Å
   Te (0.911, 0.508, 0.227): 3 S at 2.35–2.38 Å
   S (0.725, 0.049, 0.460): 1 Te at 2.35 Å, 1 Ag at 2.55 Å, 3 K at 3.29–3.61 Å
   S (0.860, 0.729, 0.215): 1 Te at 2.38 Å, 2 Ag at 2.63 Å, 2 K at 3.18 Å
   S (0.712, 0.452, 0.396): 1 Te at 2.37 Å, 1 Ag at 2.56 Å, 3 K at 3.27–3.56 Å


KAl11O17 polymorphs (±4 kcal/mol)

A) R3m, 305.9 Å³ per formula unit, relative energy 4.9 kcal/mol
   K: 7 O at 2.62–3.22 Å
   Al: 4 to 6 O at 1.70–2.03 Å
   O: 2 to 4 Al at 1.70–2.03 Å, 0 to 3 K at 2.62–3.22 Å

B) Cm, 305.8 Å³ per formula unit, relative energy 4.9 kcal/mol
   K: 7 O at 2.62–3.23 Å
   Al: 4 to 6 O at 1.70–2.03 Å
   O: 2 to 4 Al at 1.70–2.03 Å, 0 to 3 K at 2.62–3.23 Å

C) P6_3/mmc, 305.1 Å³ per formula unit, relative energy 0.0 kcal/mol
   K: 9 O at 2.87–3.22 Å
   Al: 4 to 6 O at 1.69–2.02 Å
   O: 2 to 4 Al at 1.69–2.02 Å, 0 to 3 K at 2.87–3.22 Å


KAl2H5P2O11 polymorphs (±7 meV/atom)

A) P2_12_12_1, 213.6 Å³ per formula unit, energy above the lowest 5 meV/atom; a = 9.157 Å, b = 9.604 Å, c = 9.717 Å
   K: 10 O at 2.75–3.25 Å
   Al: 5 to 6 O at 1.78–1.97 Å
   P: 4 O at 1.52–1.56 Å
   H: 1 O at 0.97–0.99 Å
   O: 0 to 1 P at 1.52–1.56 Å, 0 to 2 Al at 1.78–1.97 Å, 0 to 2 K at 2.75–3.25 Å, 0 to 2 H at 0.97–0.99 Å
>>>
The next few years were exciting! I was leading my own Primary classes, married and became a stay-at-home Montessori mom to our three children. I continued to come up with creative ways to foster our children’s natural development with Montessori principles guiding me. As our children’s rooms became more attractive, calm, purposeful and prepared, I felt the rest of our home could benefit from some of the same. And so my love for designing family spaces that worked for everyone had begun – with Montessori’s influence at its very heart.
Dr. Montessori asked that we ‘look at the child’ and observe his/her natural learning abilities, especially in the first critical years of life – birth to six. The young child develops according to his/her innate tendencies and natural urges and we must continue to provide the opportunities, experiences and environments that will meet those needs, beginning at home. The Prepared Nest is here to help foster your child’s confidence, independence and love for learning.
“The child has a different relation to his environment from ours … the child absorbs it. The things he sees are not just remembered; they form a part of his soul. He incarnates in himself all in the world about him that his eyes see and his ears hear.” ~ Dr. Maria Montessori